Tuesday, April 14, 2020

Bernie Sanders, Revolutionary

The Saker:
Finally the SOB shows his true face, the face of an ultimate fake.  His appeal to identity politics also shows where his REAL values are, and that sure ain’t Socialism!
In the past, Bernie already showed his true face when he endorsed Hillary or when he backed the Israeli murderous attack on Lebanon (which, glory be to God, resulted in the “Divine Victory” of Hezbollah and arguably one of the worst defeats in modern military history for the Zionist entity).
I don’t like Trump any more than Bernie does, but I also realize that Trump is probably the main reason why we did not have a major war involving the USA (yet?), whereas Hillary and Biden are the ultimate pseudo-liberal war-mongers.  I can understand somebody hating Trump and voting for a real pro-peace candidate, but being anti-Trump and pro-Biden makes exactly *zero* sense. Yet Bernie Sanders is exactly that, proving his total hypocrisy which is now simply undeniable.
The entire debacle shows that what the USA needs is not a different, putatively better, president, but what the US State Department calls “regime change."
(a data listing from elsewhere)
=====
# Lowest-energy products of mixtures of solids, 0 K (computed)

TcCl4 + PmCl3: no products of lower energy found
DyF3 + Cu: no products of lower energy found
Ce2S3 + 3 Eu → 2 Ce + 3 EuS   -59 ± 6 kcal/mol
MnO + Mo: no products of lower energy found
LuN + Ge3N4: no products of lower energy found
PbS + BeS: no products of lower energy found
2 PaCl5 + 5 Sr → 2 Pa + 5 SrCl2   -433 ± 8 kcal/mol
SrF2 + HgF2: no products of lower energy found
3 PdS2 + 4 Cr → 3 Pd + 2 Cr2S3   -144 ± 10 kcal/mol
IrF4 + VF5: no products of lower energy found


## Crystal structures (calculated, machine-learned potential, ±0.04 eV/atom)

KTh2V3O12
Space group C2/c (No. 15), 72 atoms in the conventional cell
Cell: a = 18.461 Å, b = 7.107 Å, c = 8.001 Å, β = 100.96 °
K ×4; neighbours 10 O at 2.74–3.47 Å
Th ×8; neighbours 9 O at 2.37–2.60 Å
V ×4; neighbours 4 O at 1.69–1.73 Å
V ×8; neighbours 4 O at 1.68–1.74 Å
O ×8; neighbours 1 V at 1.69 Å, 1 Th at 2.51 Å, 2 K at 2.92–3.06 Å
O ×8; neighbours 1 V at 1.73 Å, 2 Th at 2.47–2.59 Å, 1 K at 2.91 Å
O ×8; neighbours 1 V at 1.68 Å, 1 Th at 2.37 Å, 1 K at 2.74 Å
O ×8; neighbours 1 V at 1.69 Å, 1 Th at 2.38 Å, 1 K at 3.47 Å
O ×8; neighbours 1 V at 1.74 Å, 2 Th at 2.43 Å
O ×8; neighbours 1 V at 1.72 Å, 2 Th at 2.43–2.60 Å
Volume 257.6 Å³ per formula unit, formation energy −3.035 eV/atom

K6Ti2O7
Space group P2_1/c (No. 14), 30 atoms in the conventional cell
Cell: a = 6.533 Å, b = 9.221 Å, c = 11.245 Å, β = 123.41 °
K ×4; neighbours 6 O at 2.63–3.51 Å
K ×4; neighbours 6 O at 2.67–3.44 Å
K ×4; neighbours 6 O at 2.67–3.13 Å
Ti ×4; neighbours 4 O at 1.79–1.89 Å
O ×2; neighbours 2 Ti at 1.89 Å, 4 K at 2.89–2.92 Å
O ×4; neighbours 1 Ti at 1.81 Å, 6 K at 2.67–3.51 Å
O ×4; neighbours 1 Ti at 1.79 Å, 5 K at 2.63–3.13 Å
O ×4; neighbours 1 Ti at 1.79 Å, 5 K at 2.65–2.96 Å
Volume 282.7 Å³ per formula unit, formation energy −2.426 eV/atom

K4TiO4
Space group P-1 (No. 2), 18 atoms in the conventional cell
Cell: a = 6.339 Å, b = 6.397 Å, c = 9.465 Å, α = 72.34 °, β = 79.96 °, γ = 66.94 °
K ×2; neighbours 6 O at 2.66–3.27 Å
K ×2; neighbours 5 O at 2.65–2.92 Å
K ×2; neighbours 5 O at 2.63–2.81 Å
K ×2; neighbours 4 O at 2.59–2.67 Å
Ti ×2; neighbours 4 O at 1.83 Å
O ×2; neighbours 1 Ti at 1.84 Å, 5 K at 2.68–2.91 Å
O ×2; neighbours 1 Ti at 1.83 Å, 5 K at 2.63–2.83 Å
O ×2; neighbours 1 Ti at 1.83 Å, 5 K at 2.59–3.27 Å
O ×2; neighbours 1 Ti at 1.83 Å, 5 K at 2.63–2.75 Å
Volume 167.9 Å³ per formula unit, formation energy −2.284 eV/atom

K4TiO4
Space group Cmcm (No. 63), 36 atoms in the conventional cell
Cell: a = 9.643 Å, b = 9.833 Å, c = 7.055 Å
K ×8; neighbours 4 O at 2.57–2.61 Å
K ×8; neighbours 4 O at 2.70–2.80 Å
Ti ×4; neighbours 4 O at 1.83–1.85 Å
O ×8; neighbours 1 Ti at 1.83 Å, 4 K at 2.57–2.80 Å
O ×8; neighbours 1 Ti at 1.85 Å, 4 K at 2.61–2.70 Å
Volume 167.2 Å³ per formula unit, formation energy −2.203 eV/atom

K4TiO4
Space group P2_1/c (No. 14), 36 atoms in the conventional cell
Cell: a = 10.451 Å, b = 6.559 Å, c = 10.635 Å, β = 111.72 °
K ×4; neighbours 6 O at 2.68–3.22 Å
K ×4; neighbours 5 O at 2.60–2.88 Å
K ×4; neighbours 5 O at 2.57–3.52 Å
K ×4; neighbours 5 O at 2.69–2.92 Å
Ti ×4; neighbours 4 O at 1.81–1.84 Å
O ×4; neighbours 1 Ti at 1.81 Å, 5 K at 2.60–3.04 Å
O ×4; neighbours 1 Ti at 1.82 Å, 5 K at 2.57–3.22 Å
O ×4; neighbours 1 Ti at 1.84 Å, 6 K at 2.65–3.52 Å
O ×4; neighbours 1 Ti at 1.83 Å, 5 K at 2.59–2.92 Å
Volume 169.3 Å³ per formula unit, formation energy −2.275 eV/atom

KTi16O32
=====
I am not a Socialist, but I do know Socialism and I have always felt offended when US Americans referred to Bernie, or even Obama, as “Socialists." This is utterly ridiculous and has no connection to reality.  There are NO real Socialists (of whatever variety) amongst US politicians and only a terminally brainwashed population can mistake folks like Obama or Bernie for “Socialists." Heck, some US Americans even believe that government bailouts of major corporations are also evidence that the US government is “Socialist”!  The lack of political education of most US Americans is nothing short of amazing.
Now you know why Socialism (nevermind Marxism or Dialectical Materialism) is never taught in the USA, not even at a college level (and when it is, it is mostly fake; Michael Parenti would be a pretty good teacher, but he is one guy in a huge system, so nobody hears his voice).
Okay so now we know that the pseudo-liberal pseudo-Left has now fully endorsed Biden. This just goes to prove that the entire Dem Party is, and has been for a very long time, a tool in the hands of the Deep State.
I would like to note that Trump succeeded in getting elected against the wishes of the folks who ran the Republican Party. This would be impossible in the Democratic Party, which just goes to prove that while both parties are corrupt to the bone, there is still some real diversity in the GOP. But the Dem Party truly walks in lockstep, hopefully towards its own death.
For the time being though, let us all rejoice in the fall of Bernie, the shyster and scumbag who tried to pretend that he was a Socialist while, in reality, being a safety valve for the Dem Party, a warmongering Zionist and a tool of the US Deep State. Bernie will go down in history as the ultimate fake.